Britta Benno’s artistic research based doctoral thesis “Mõtlemine kihtides, kujutlemine kihtides. Posthumanistlikud maastikud laiendatud joonistus- ja graafikaväljal” (“Thinking in Layers, Worlding in Layers: Posthuman Landscapes in Expanded Field of Printmaking and Drawing”) aims primarily to search for new art forms, but also to develop the fields of drawing and graphics in the form of expanding vocabulary, opening working methods, and making sense of various activities.
As a working method, graphics lives on today in various forms and concepts, either nostalgically or instead as a posthumanist protest. However, Benno believes that the development of printing technology is needed not only in technical terms, but its broader and more meaningful interpretation – one could even say that it reveals tacit knowledge. In Benno’s opinion, this kind of openness is conceptually very characteristic of drawing. Under the expanded drawing field, she can place all her creations, because everything starts with a simple drawing and continues depending on substantive and formal decisions in subsequent layers of materials and art media. The openness, permeability and permissiveness of drawing has been an essential part of all her creative research, on top of which the following layers of media, thoughts and materials have grown: animation, installation, etc.
The thesis is based on the discussions that accompanied the creation of the concepts and artworks of the author’s three peer-reviewed exhibitions – “Dystopiline Tallinn” (Kunstihoone Galerii, 2019), “Ruinenlust on Lasnamäe” (Hobusepea gallery, 2020) and “Becoming land” (Tartu Kunstimaja, 2022), exemplifying her approach to layered thinking and imagining and extended media in various variations. The exhibitions can be understood as three different cases or journeys, working in layers in an expanded graphic field.
[a data listing, not part of this article]
# Isomers (calculated, gas phase, 298.15 K, ±0.3 kcal/mol)

## C10H8ClNO3

isomer                                  ΔH relative to the lowest isomer listed (kcal/mol)
O=C1NC(=O)[C@@H](c2ccc(Cl)cc2)[C@@H]1O  0.0
O=C1NC(=O)[C@@H](c2ccc(Cl)cc2)[C@H]1O   2.0

## C14H18N3OPS2

isomer                                   ΔH relative to the lowest isomer listed (kcal/mol)
CP(C)c1nc2c(S)cccc2n1/C=N/[C@@H]1CCOCS1  0.0
CP(C)c1nc2c(S)cccc2n1/C=N\[C@@H]1CCOCS1  6.4

## C19H32O2S

isomer                                                                   ΔH relative to the lowest isomer listed (kcal/mol)
COC(=O)[C@@H]1[C@@H](S)[C@@H]2C[C@@H]3CCCC[C@H]3[C@H]2C[C@@H]1C(C)(C)C   8.6
COC(=O)[C@@H]1[C@@H](S)[C@@H]2C[C@H]3CCCC[C@H]3[C@@H]2C[C@@H]1C(C)(C)C   4.8
COC(=O)[C@@H]1[C@@H](S)[C@@H]2C[C@@H]3CCCC[C@@H]3[C@@H]2C[C@H]1C(C)(C)C  2.9
COC(=O)[C@@H]1[C@@H](S)[C@@H]2C[C@@H]3CCCC[C@H]3[C@@H]2C[C@H]1C(C)(C)C   0.0

* * *

Conformers of OCC[C@H]1CN[C@@H]2NCC[C@@H]2C1 (computed, gas phase, atoms numbered as in the SMILES, hydrogens last, machine-learned potential, ±0.4 kJ/mol):

conformer,shape,ΔE (kJ/mol)
1,H13-O1-C2-C3 -177°; O1-C2-C3-C4 -58°; C2-C3-C4-C5 177°; C3 on C4 equatorial; N8 on C7 equatorial; C10 on C11 axial,0.00
2,H13-O1-C2-C3 -61°; O1-C2-C3-C4 -56°; C2-C3-C4-C5 177°; C3 on C4 equatorial; N8 on C7 equatorial; C10 on C11 axial,0.70
3,H13-O1-C2-C3 176°; O1-C2-C3-C4 173°; C2-C3-C4-C5 65°; C3 on C4 equatorial; N8 on C7 equatorial; C10 on C11 axial,2.90
4,H13-O1-C2-C3 -61°; O1-C2-C3-C4 -174°; C2-C3-C4-C5 174°; C3 on C4 equatorial; N8 on C7 equatorial; C10 on C11 axial,3.06
5,H13-O1-C2-C3 63°; O1-C2-C3-C4 173°; C2-C3-C4-C5 66°; C3 on C4 equatorial; N8 on C7 equatorial; C10 on C11 axial,3.46

* * *

Bond dissociation enthalpies of CC(=O)Oc1cccc(C(=O)NCBr)c1 (calculated, gas phase, 298.15 K, machine-learned potential, ±0.6 kcal/mol):

{"bond": "C-Br", "radicals_formed": "[CH2]NC(=O)c1cccc(OC(C)=O)c1 + [Br]", "bond_dissociation_enthalpy_kcal_per_mol": 63.9}
{"bond": "C-O", "radicals_formed": "C[C]=O + [O]c1cccc(C(=O)NCBr)c1", "bond_dissociation_enthalpy_kcal_per_mol": 77.3}
{"bond": "C-N", "radicals_formed": "CC(=O)Oc1cccc(C([NH])=O)c1 + [CH2]Br", "bond_dissociation_enthalpy_kcal_per_mol": 94.9}
{"bond": "C-C", "radicals_formed": "[CH3] + O=[C]Oc1cccc(C(=O)NCBr)c1", "bond_dissociation_enthalpy_kcal_per_mol": 95.8}
{"bond": "C-H", "radicals_formed": "CC(=O)Oc1cccc(C(=O)N[CH]Br)c1 + [H]", "bond_dissociation_enthalpy_kcal_per_mol": 96.0}
{"bond": "C-N", "radicals_formed": "CC(=O)Oc1cccc([C]=O)c1 + [NH]CBr", "bond_dissociation_enthalpy_kcal_per_mol": 96.7}
{"bond": "C-H", "radicals_formed": "[CH2]C(=O)Oc1cccc(C(=O)NCBr)c1 + [H]", "bond_dissociation_enthalpy_kcal_per_mol": 98.5}
{"bond": "C-O", "radicals_formed": "CC([O])=O + O=C(NCBr)c1c[c]ccc1", "bond_dissociation_enthalpy_kcal_per_mol": 100.7}
{"bond": "C-C", "radicals_formed": "CC(=O)Oc1c[c]ccc1 + O=[C]NCBr", "bond_dissociation_enthalpy_kcal_per_mol": 103.1}
{"bond": "N-H", "radicals_formed": "CC(=O)Oc1cccc(C(=O)[N]CBr)c1 + [H]", "bond_dissociation_enthalpy_kcal_per_mol": 107.7}
{"bond": "C-H", "radicals_formed": "CC(=O)Oc1[c]c(C(=O)NCBr)ccc1 + [H]", "bond_dissociation_enthalpy_kcal_per_mol": 110.5}
{"bond": "C-H", "radicals_formed": "CC(=O)Oc1cc[c]c(C(=O)NCBr)c1 + [H]", "bond_dissociation_enthalpy_kcal_per_mol": 111.9}
{"bond": "C-H", "radicals_formed": "CC(=O)Oc1c[c]cc(C(=O)NCBr)c1 + [H]", "bond_dissociation_enthalpy_kcal_per_mol": 113.3}
Among other things, creative research allows us to conclude that the extended field of drawing and the extended field of graphics are fully alive, areas full of potential, which perfectly function as subjects of creative research, both as independent units and together with other media, crossing them hybridly. The exhibition practice proves that graphics and drawing art are able to relate to new discourses and address current issues. There are endless ways and qualities to continue to explore and analyze in these mediums.
In the wider research field, the doctoral thesis contributes to the internal observation and handling of creative processes from the artist’s position. The written part of the work is primarily intended for other artists to understand and consider their practices, including as part of the learning and teaching process.
(calculated results from elsewhere)
+++
Bonds broken and formed (calculated, isolated molecules, 298.15 K, bond dissociation enthalpies in kJ/mol, ±2 kJ/mol):

CC(=O)N1CCOC(O)C1 + hydrogen sulfide (S) -> CC(=O)N1CCOC(S)C1 + water (O): ΔH -2.8 kJ/mol
  broken: C-O in CC(=O)N1CCOC(O)C1 423.0, S-H in hydrogen sulfide (S) 380.5
  formed: C-S in CC(=O)N1CCOC(S)C1 309.9, O-H in water (O) 496.4

CC(=O)N1CCOC(S(C)(=O)=O)C1 + ammonia (N) -> CS(N)(=O)=O + CC(=O)N1CCOCC1: ΔH -4.9 kJ/mol
  broken: S-C in CC(=O)N1CCOC(S(C)(=O)=O)C1 282.7, N-H in ammonia (N) 448.6
  formed: S-N in CS(N)(=O)=O 328.2, C-H in CC(=O)N1CCOCC1 408.0

CC(=O)NC1CN(Cl)CCO1 + hydrogen bromide (Br) -> CC(=O)Br + NC1CN(Cl)CCO1: ΔH 39.5 kJ/mol
  broken: C-N in CC(=O)NC1CN(Cl)CCO1 396.7, Br-H in hydrogen bromide (Br) 364.7
  formed: C-Br in CC(=O)Br 290.0, N-H in NC1CN(Cl)CCO1 431.9
+++
Supervisor: Dr. Elnara Taidre
External reviewers: Dr. Elo-Hanna Seljamaa (University of Tartu), Prof. Linda Kaljundi (Estonian Academy of Arts)
Opponent: Dr. Elo-Hanna Seljamaa (University of Tartu)
Language editor: Maret Nukke
Series design: Indrek Sirkel
Layout: Pärtel Eelmere
Dissertationes Academiae Artium Estoniae 39
225 pages, in Estonian
Estonian Academy of Arts, 2023
ISBN 978-9916-619-95-7 (print)
ISBN 978-9916-619-96-4 (pdf)
ISSN 1736-2261